[Material]
+++
Acidities of COc1nc2ccc(C3CC3)cc2[nH]1 (computed, gas phase, 298.15 K, machine-learned potential, ±0.03 eV)

ion formed                 atom  deprotonation enthalpy (eV)
COc1nc2ccc(C3CC3)cc2[n-]1  N     14.771
+++

[Request]
Count the lines before this that hold "C3CC3".

[Reply]
2

Literature in crisis

Earlier this month, The New York Times published a guest editorial by mystery author Scott Turow. Turow titled his piece, ‘The Slow Death of the American Author’ and opened with a lament that, as a result of a reversal of a prior court decision, foreign publishers would now be able to import cheaper editions of American literary works. Turow goes on to decry the various methods, both legal and otherwise, that authors works are reprinted, loaned and scanned that whittle away at their royalties. Before he concludes, Mr. Turow reaches deep down into an intellectual swamp and dredges up that old reliable New York Times approved canard of anti-communism. He comes up with a most curious observation. Last October, Mr. Turow informs us, he was in Moscow where he met with authors who described, as he put it, “the sad fate of writing as a livelihood in Russia.” The myopic Mr. Turow then concludes that “Soviet-style repression is not necessary to diminish authors’ output and influence. Just devalue their copyrights.”

Soviet style repression? Mr. Turow should double check his calendar. The fate the Russian authors with whom he spoke were being expressed 20 years after the collapse of the USSR. In fact, one could describe the ‘sadness’ of trying to make any living at all in the Russia of today, regardless of your chosen endeavor. 

It was the socialist system of the USSR that enabled people to adjust the focus of their lives from bread and shelter to education and erudition. The USSR was known as one of the most literate societies in the world and it was this focus on education – provided free – that allowed the Soviet people to delve into the works of such Russian authors as Tolstoy and Pushkin. It was not just the Russian classics that were brought to a wide audience however. The Soviet Union fostered and encouraged new talents, such as Mikhail Sholokhov who would thrill the world with his epic, ‘And Quiet Flows the Don’ and simultaneously amuse, educate and tug at the heartstrings of the reader with his vivid, ‘Virgin Soil Upturned’. Sholokhov did not turn his back on the society that allowed his talent to blossom. He was a proud member of the USSR Supreme Soviet and the Communist Party of the Soviet Union Central Committee. The whole world would go on to recognize his talent, and in 1965 he was awarded the Nobel prize for literature. I’ll bet Mr. Turow wishes he had one of those.

When it comes to repression of the author Mr. Turow might find more fertile ground to explore in the capitalist countries, such as Turkey which revoked the citizenship of poet Nazim Hikmet in 1959 for doing nothing more than supporting the cause of the working class. Mr. Hikmet would have to flee to the ‘repressive’ USSR in order to continue his work and stay out of the capitalist prisons of his birth country. His grave in Moscow remains a place of pilgrimage for Turkish patriots and lovers of literature.    

Perhaps someone should remind Mr. Turow that it was the capitalist Chilean homeland of famed poet Pablo Neruda that forced him to flee through a mountain pass to escape the repressions of the government there.

Some of Mr. Turow’s works have inspired feature films. It might do him good to look back upon the shameful Hollywood blacklist, in which famed screenwriters like Lester Cole, the man behind such classics as Objective Burma! (1945) would be branded and cast aside, their talent and output no longer welcomed by an industry in the grip of fear mongers and the American ultra-right.

In the end we might suggest that Mr. Turow simply expand his reading list. Perhaps he could include the works of African-American poet Langston Hughes who, in his poem, ‘Poet to Patron,’ described the antagonism between capitalism, creativity, and culture this way….

What right has anyone to say

That I
Must throw out pieces of my heart
For pay?
For bread that helps to make
My heart beat true,
I must sell myself
To you?

A factory shift’s better,
A week’s meager pay,
Than a perfumed note asking:
What poems today?

Photo: gacabo/Flickr (CC)


